# Input
=====
## Crystal structures (computed, from a machine-learned potential, ±1.2 kcal/mol per atom)

Ba7Ge39
Space group Cmc2_1 (No. 36), 184 atoms in the conventional cell
Cell: a = 29.162 Å, b = 11.222 Å, c = 12.795 Å
Ba ×4 at 0.5000 0.7097 0.2527; neighbours 15 Ge at 3.37–3.70 Å, 2 Ba at 4.15 Å
Ba ×8 at 0.0707 0.7100 0.2391; neighbours 16 Ge at 3.36–4.19 Å, 2 Ba at 4.12–4.15 Å
Ba ×8 at 0.3581 0.7095 0.2316; neighbours 15 Ge at 3.37–3.80 Å, 2 Ba at 4.15–4.24 Å
Ba ×8 at 0.2129 0.7123 0.2443; neighbours 17 Ge at 3.37–4.16 Å, 2 Ba at 4.15–4.24 Å
Ge ×4 at 0.5000 0.4318 0.1465; neighbours 4 Ge at 2.50–2.57 Å, 3 Ba at 3.40–3.44 Å
Ge ×4 at 0.5000 0.9704 0.5796; neighbours 4 Ge at 2.50–2.57 Å, 2 Ba at 3.54 Å
Ge ×4 at 0.5000 0.4161 0.3470; neighbours 3 Ge at 2.55–2.57 Å, 3 Ba at 3.39–3.51 Å
Ge ×4 at 0.5000 0.7500 0.5253; neighbours 4 Ge at 2.56–2.58 Å, 3 Ba at 3.45–3.52 Å
Ge ×4 at 0.5000 0.9505 0.8968; neighbours 3 Ge at 2.50–2.56 Å, 2 Ba at 3.40 Å
Ge ×8 at 0.4282 0.9261 0.1414; neighbours 4 Ge at 2.52–2.59 Å, 3 Ba at 3.38–3.51 Å
Ge ×8 at 0.1418 0.9151 0.1374; neighbours 3 Ge at 2.52–2.57 Å, 3 Ba at 3.36–3.52 Å
Ge ×8 at 0.1386 0.7514 0.4552; neighbours 4 Ge at 2.54–2.60 Å, 3 Ba at 3.43–3.57 Å
Ge ×8 at 0.0710 0.9653 0.5840; neighbours 4 Ge at 2.48–2.62 Å, 3 Ba at 3.42–4.15 Å
Ge ×8 at 0.2871 0.9289 0.1426; neighbours 4 Ge at 2.52–2.56 Å, 3 Ba at 3.41–3.50 Å
Ge ×8 at 0.4300 0.9272 0.3405; neighbours 4 Ge at 2.52–2.57 Å, 3 Ba at 3.37–3.51 Å
Ge ×8 at 0.3583 0.9693 0.9033; neighbours 4 Ge at 2.50–2.57 Å, 2 Ba at 3.55–3.57 Å
Ge ×8 at 0.0707 0.9652 0.9002; neighbours 4 Ge at 2.48–2.60 Å, 3 Ba at 3.41–4.19 Å
Ge ×8 at 0.3576 0.9518 0.5863; neighbours 3 Ge at 2.50–2.57 Å, 2 Ba at 3.39–3.42 Å
Ge ×8 at 0.2135 0.9739 0.5855; neighbours 4 Ge at 2.49–2.57 Å, 3 Ba at 3.48–4.07 Å
Ge ×8 at 0.1422 0.9343 0.3373; neighbours 4 Ge at 2.50–2.57 Å, 3 Ba at 3.37–3.50 Å
Ge ×8 at 0.2860 0.9293 0.3416; neighbours 4 Ge at 2.52–2.59 Å, 3 Ba at 3.41–3.53 Å
Ge ×8 at 0.2133 0.9617 0.8995; neighbours 4 Ge at 2.49–2.64 Å, 3 Ba at 3.52–4.16 Å
Ge ×8 at 0.2196 0.7552 0.5277; neighbours 4 Ge at 2.54–2.59 Å, 3 Ba at 3.42–3.66 Å
Ge ×8 at 0.4155 0.7511 0.4650; neighbours 3 Ge at 2.57–2.60 Å, 3 Ba at 3.45–3.70 Å
Ge ×8 at 0.3044 0.7550 0.4681; neighbours 3 Ge at 2.59–2.64 Å, 3 Ba at 3.44–3.94 Å
Ge ×8 at 0.0536 0.7498 0.5168; neighbours 3 Ge at 2.59–2.62 Å, 3 Ba at 3.43–3.80 Å
Volume 1046.8 Å³ per formula unit, formation energy -228 kcal/mol

Cs2CaH4
Space group I4/mmm (No. 139), 14 atoms in the conventional cell
Cell: a = 4.540 Å, c = 15.299 Å
Cs ×4 at 0.0000 0.0000 0.6485; neighbours 9 H at 3.09–3.21 Å
Ca ×2 at 0.5000 0.5000 0.5000; neighbours 6 H at 2.27–2.29 Å
H ×4 at 0.0000 0.0000 0.8504; neighbours 1 Ca at 2.29 Å, 5 Cs at 3.09–3.21 Å
H ×4 at 0.0000 0.5000 0.5000; neighbours 2 Ca at 2.27 Å, 4 Cs at 3.21 Å
Volume 157.7 Å³ per formula unit, formation energy -70 kcal/mol
Same arrangement of atoms: Tl2UO4, Cs2UO4, Eu2TiO4, K2NiF4

## Crystal structures (±3 kJ/mol per atom)

### Li5Fe5Si7O24
Space group P1 (No. 1), 41 atoms in the conventional cell
Cell: a = 7.613 Å, b = 7.693 Å, c = 9.107 Å, α = 89.96 °, β = 88.09 °, γ = 89.34 °
Li ×1 at 0.6177 0.2840 0.2402; neighbours 4 O at 1.89–2.15 Å
Li ×1 at 0.5418 0.8590 0.7838; neighbours 3 O at 1.91–1.98 Å
Li ×1 at 0.2936 0.5536 0.7344; neighbours 4 O at 1.94–2.09 Å
Li ×1 at 0.1554 0.0446 0.0231; neighbours 4 O at 1.88–2.00 Å
Li ×1 at 0.9493 0.3487 0.9505; neighbours 4 O at 1.95–2.17 Å
Fe ×1 at 0.6035 0.1446 0.9792; neighbours 4 O at 1.82–1.87 Å
=====

# To do
Repeat everything above word for word.

# Result
## Crystal structures (computed, from a machine-learned potential, ±1.2 kcal/mol per atom)

Ba7Ge39
Space group Cmc2_1 (No. 36), 184 atoms in the conventional cell
Cell: a = 29.162 Å, b = 11.222 Å, c = 12.795 Å
Ba ×4 at 0.5000 0.7097 0.2527; neighbours 15 Ge at 3.37–3.70 Å, 2 Ba at 4.15 Å
Ba ×8 at 0.0707 0.7100 0.2391; neighbours 16 Ge at 3.36–4.19 Å, 2 Ba at 4.12–4.15 Å
Ba ×8 at 0.3581 0.7095 0.2316; neighbours 15 Ge at 3.37–3.80 Å, 2 Ba at 4.15–4.24 Å
Ba ×8 at 0.2129 0.7123 0.2443; neighbours 17 Ge at 3.37–4.16 Å, 2 Ba at 4.15–4.24 Å
Ge ×4 at 0.5000 0.4318 0.1465; neighbours 4 Ge at 2.50–2.57 Å, 3 Ba at 3.40–3.44 Å
Ge ×4 at 0.5000 0.9704 0.5796; neighbours 4 Ge at 2.50–2.57 Å, 2 Ba at 3.54 Å
Ge ×4 at 0.5000 0.4161 0.3470; neighbours 3 Ge at 2.55–2.57 Å, 3 Ba at 3.39–3.51 Å
Ge ×4 at 0.5000 0.7500 0.5253; neighbours 4 Ge at 2.56–2.58 Å, 3 Ba at 3.45–3.52 Å
Ge ×4 at 0.5000 0.9505 0.8968; neighbours 3 Ge at 2.50–2.56 Å, 2 Ba at 3.40 Å
Ge ×8 at 0.4282 0.9261 0.1414; neighbours 4 Ge at 2.52–2.59 Å, 3 Ba at 3.38–3.51 Å
Ge ×8 at 0.1418 0.9151 0.1374; neighbours 3 Ge at 2.52–2.57 Å, 3 Ba at 3.36–3.52 Å
Ge ×8 at 0.1386 0.7514 0.4552; neighbours 4 Ge at 2.54–2.60 Å, 3 Ba at 3.43–3.57 Å
Ge ×8 at 0.0710 0.9653 0.5840; neighbours 4 Ge at 2.48–2.62 Å, 3 Ba at 3.42–4.15 Å
Ge ×8 at 0.2871 0.9289 0.1426; neighbours 4 Ge at 2.52–2.56 Å, 3 Ba at 3.41–3.50 Å
Ge ×8 at 0.4300 0.9272 0.3405; neighbours 4 Ge at 2.52–2.57 Å, 3 Ba at 3.37–3.51 Å
Ge ×8 at 0.3583 0.9693 0.9033; neighbours 4 Ge at 2.50–2.57 Å, 2 Ba at 3.55–3.57 Å
Ge ×8 at 0.0707 0.9652 0.9002; neighbours 4 Ge at 2.48–2.60 Å, 3 Ba at 3.41–4.19 Å
Ge ×8 at 0.3576 0.9518 0.5863; neighbours 3 Ge at 2.50–2.57 Å, 2 Ba at 3.39–3.42 Å
Ge ×8 at 0.2135 0.9739 0.5855; neighbours 4 Ge at 2.49–2.57 Å, 3 Ba at 3.48–4.07 Å
Ge ×8 at 0.1422 0.9343 0.3373; neighbours 4 Ge at 2.50–2.57 Å, 3 Ba at 3.37–3.50 Å
Ge ×8 at 0.2860 0.9293 0.3416; neighbours 4 Ge at 2.52–2.59 Å, 3 Ba at 3.41–3.53 Å
Ge ×8 at 0.2133 0.9617 0.8995; neighbours 4 Ge at 2.49–2.64 Å, 3 Ba at 3.52–4.16 Å
Ge ×8 at 0.2196 0.7552 0.5277; neighbours 4 Ge at 2.54–2.59 Å, 3 Ba at 3.42–3.66 Å
Ge ×8 at 0.4155 0.7511 0.4650; neighbours 3 Ge at 2.57–2.60 Å, 3 Ba at 3.45–3.70 Å
Ge ×8 at 0.3044 0.7550 0.4681; neighbours 3 Ge at 2.59–2.64 Å, 3 Ba at 3.44–3.94 Å
Ge ×8 at 0.0536 0.7498 0.5168; neighbours 3 Ge at 2.59–2.62 Å, 3 Ba at 3.43–3.80 Å
Volume 1046.8 Å³ per formula unit, formation energy -228 kcal/mol

Cs2CaH4
Space group I4/mmm (No. 139), 14 atoms in the conventional cell
Cell: a = 4.540 Å, c = 15.299 Å
Cs ×4 at 0.0000 0.0000 0.6485; neighbours 9 H at 3.09–3.21 Å
Ca ×2 at 0.5000 0.5000 0.5000; neighbours 6 H at 2.27–2.29 Å
H ×4 at 0.0000 0.0000 0.8504; neighbours 1 Ca at 2.29 Å, 5 Cs at 3.09–3.21 Å
H ×4 at 0.0000 0.5000 0.5000; neighbours 2 Ca at 2.27 Å, 4 Cs at 3.21 Å
Volume 157.7 Å³ per formula unit, formation energy -70 kcal/mol
Same arrangement of atoms: Tl2UO4, Cs2UO4, Eu2TiO4, K2NiF4

## Crystal structures (±3 kJ/mol per atom)

### Li5Fe5Si7O24
Space group P1 (No. 1), 41 atoms in the conventional cell
Cell: a = 7.613 Å, b = 7.693 Å, c = 9.107 Å, α = 89.96 °, β = 88.09 °, γ = 89.34 °
Li ×1 at 0.6177 0.2840 0.2402; neighbours 4 O at 1.89–2.15 Å
Li ×1 at 0.5418 0.8590 0.7838; neighbours 3 O at 1.91–1.98 Å
Li ×1 at 0.2936 0.5536 0.7344; neighbours 4 O at 1.94–2.09 Å
Li ×1 at 0.1554 0.0446 0.0231; neighbours 4 O at 1.88–2.00 Å
Li ×1 at 0.9493 0.3487 0.9505; neighbours 4 O at 1.95–2.17 Å
Fe ×1 at 0.6035 0.1446 0.9792; neighbours 4 O at 1.82–1.87 Å